[Task]
Repeat everything further down word for word.

[Data]
# Crystal structures of LiMg14W (calculated, from a machine-learned potential, ±2 kcal/mol)

1) P4/mmm, 338.1 Å³ per formula unit, relative energy 0.0 kcal/mol
   Li: 12 Mg at 3.07–3.10 Å
   Mg: 12 Mg at 3.07–3.25 Å
   Mg: 12 Mg at 3.07–3.15 Å
   Mg: 8 Mg at 3.05 Å, 2 W at 3.07 Å, 2 Li at 3.07 Å
   Mg: 12 Mg at 3.07–3.20 Å
   Mg: 10 Mg at 2.96–3.25 Å, 1 W at 2.99 Å, 1 Li at 3.10 Å
   W: 12 Mg at 2.99–3.07 Å
2) P-6m2, 339.4 Å³ per formula unit, relative energy 5.4 kcal/mol
   Li: 12 Mg at 3.12 Å
   Mg: 10 Mg at 3.07–3.18 Å, 2 Li at 3.13 Å
   Mg: 10 Mg at 3.03–3.14 Å, 2 W at 3.13 Å
   Mg: 1 W at 2.97 Å, 10 Mg at 3.01–3.25 Å, 1 Li at 3.12 Å
   Mg: 12 Mg at 3.07–3.13 Å
   W: 12 Mg at 2.97–3.13 Å

# Crystal structures of MgWO4 (±7 meV/atom)

a) P2/c, 72.0 Å³ per formula unit, energy above the lowest 63 meV/atom
   Mg: 6 O at 2.03–2.10 Å
   W: 6 O at 1.80–2.00 Å
   O: 1 W at 1.80 Å, 2 Mg at 2.05–2.10 Å
   O: 2 W at 1.97–2.00 Å, 1 Mg at 2.03 Å
b) P2/c, 64.9 Å³ per formula unit, energy above the lowest 0 meV/atom
   Mg: 6 O at 2.04–2.16 Å
   W: 6 O at 1.79–2.13 Å
   O: 1 W at 1.79 Å, 2 Mg at 2.07–2.16 Å
   O: 2 W at 1.90–2.13 Å, 1 Mg at 2.04 Å

# Crystal structures of Mg3WO6

A) P2_1/c, 101.0 Å³ per formula unit, energy above the lowest 0 meV/atom
   Mg: 6 O at 2.00–2.12 Å
   Mg: 6 O at 2.03–2.48 Å
   W: 6 O at 1.89–1.94 Å
   O: 1 W at 1.94 Å, 3 Mg at 2.03–2.12 Å
   O: 1 W at 1.91 Å, 3 Mg at 2.06–2.42 Å
   O: 1 W at 1.89 Å, 3 Mg at 2.00–2.48 Å

B) Pa-3, 117.4 Å³ per formula unit, energy above the lowest 9 meV/atom
   Mg: 5 O at 1.96–2.12 Å
   W: 6 O at 1.84–2.03 Å
   O: 1 W at 1.84 Å, 2 Mg at 2.04–2.12 Å
   O: 3 Mg at 1.96–2.04 Å, 1 W at 2.03 Å

# Mg14AW in P-6m2 (No. 187): A = Ti, Cr, Mn and Co (±5 kJ/mol per atom)

Mg14TiW: a 6.253 Å; c 9.917 Å; A–Mg distance 3.07 Å; formation energy 319 kJ/mol. Mg14CrW: a 6.224 Å; c 9.966 Å; A–Mg distance 3.08 Å; formation energy 334 kJ/mol. Mg14MnW: a 6.227 Å; c 9.965 Å; A–Mg distance 3.08 Å; formation energy 280 kJ/mol. Mg14CoW: a 6.171 Å; c 9.804 Å; A–Mg distance 2.96 Å; formation energy 322 kJ/mol.

# Crystal structures of MgW2O5 (±5 kJ/mol)

1) P-1, 88.7 Å³ per formula unit, energy above the lowest 0.0 kJ/mol
   Mg: 7 O at 2.05–2.36 Å
   W: 5 O at 1.75–2.17 Å, 2 W at 2.90 Å
   W: 6 O at 1.96–2.10 Å, 4 W at 2.51–2.90 Å
   O: 2 W at 1.97–2.10 Å, 2 Mg at 2.06 Å
   O: 3 W at 1.98–2.17 Å, 1 Mg at 2.29 Å
   O: 3 W at 2.04–2.08 Å, 1 Mg at 2.36 Å
   O: 2 W at 1.96–2.03 Å, 1 Mg at 2.10 Å
   O: 1 W at 1.75 Å, 2 Mg at 2.05–2.07 Å
2) Cmcm, 108.6 Å³ per formula unit, energy above the lowest 27.0 kJ/mol
   Mg: 6 O at 1.97–2.47 Å
   W: 5 O at 1.74–2.48 Å, 1 W at 2.48 Å
   O: 2 Mg at 1.97 Å, 2 W at 2.10 Å
   O: 3 W at 1.98–2.48 Å, 1 Mg at 2.47 Å
   O: 1 W at 1.74 Å, 1 Mg at 2.01 Å

# Relaxed crystal structures (±1.2 kcal/mol per atom)

MgWO2
Space group P-1 (No. 2), 16 atoms in the conventional cell
Cell: a = 2.767 Å, b = 8.371 Å, c = 8.462 Å, α = 79.35 °, β = 83.32 °, γ = 88.62 °
Mg ×2 at 0.8207 0.9137 0.3171; neighbours 6 O at 1.98–2.46 Å
Mg ×2 at 0.3235 0.2715 0.3488; neighbours 5 O at 1.96–2.19 Å
W ×2 at 0.0280 0.8661 0.9850; neighbours 4 O at 2.06–2.15 Å, 3 W at 2.30–2.77 Å
W ×2 at 0.3498 0.5821 0.3769; neighbours 4 O at 2.11–2.24 Å, 4 W at 2.49–2.85 Å
O ×2 at 0.5245 0.2185 0.8354; neighbours 3 W at 2.06–2.22 Å, 2 Mg at 2.16–2.46 Å
O ×2 at 0.1071 0.5469 0.7448; neighbours 2 Mg at 2.01–2.19 Å, 2 W at 2.11–2.15 Å
O ×2 at 0.6028 0.8958 0.7874; neighbours 3 Mg at 1.96–2.27 Å, 2 W at 2.13–2.15 Å

[Answer]
# Crystal structures of LiMg14W (calculated, from a machine-learned potential, ±2 kcal/mol)

1) P4/mmm, 338.1 Å³ per formula unit, relative energy 0.0 kcal/mol
   Li: 12 Mg at 3.07–3.10 Å
   Mg: 12 Mg at 3.07–3.25 Å
   Mg: 12 Mg at 3.07–3.15 Å
   Mg: 8 Mg at 3.05 Å, 2 W at 3.07 Å, 2 Li at 3.07 Å
   Mg: 12 Mg at 3.07–3.20 Å
   Mg: 10 Mg at 2.96–3.25 Å, 1 W at 2.99 Å, 1 Li at 3.10 Å
   W: 12 Mg at 2.99–3.07 Å
2) P-6m2, 339.4 Å³ per formula unit, relative energy 5.4 kcal/mol
   Li: 12 Mg at 3.12 Å
   Mg: 10 Mg at 3.07–3.18 Å, 2 Li at 3.13 Å
   Mg: 10 Mg at 3.03–3.14 Å, 2 W at 3.13 Å
   Mg: 1 W at 2.97 Å, 10 Mg at 3.01–3.25 Å, 1 Li at 3.12 Å
   Mg: 12 Mg at 3.07–3.13 Å
   W: 12 Mg at 2.97–3.13 Å

# Crystal structures of MgWO4 (±7 meV/atom)

a) P2/c, 72.0 Å³ per formula unit, energy above the lowest 63 meV/atom
   Mg: 6 O at 2.03–2.10 Å
   W: 6 O at 1.80–2.00 Å
   O: 1 W at 1.80 Å, 2 Mg at 2.05–2.10 Å
   O: 2 W at 1.97–2.00 Å, 1 Mg at 2.03 Å
b) P2/c, 64.9 Å³ per formula unit, energy above the lowest 0 meV/atom
   Mg: 6 O at 2.04–2.16 Å
   W: 6 O at 1.79–2.13 Å
   O: 1 W at 1.79 Å, 2 Mg at 2.07–2.16 Å
   O: 2 W at 1.90–2.13 Å, 1 Mg at 2.04 Å

# Crystal structures of Mg3WO6

A) P2_1/c, 101.0 Å³ per formula unit, energy above the lowest 0 meV/atom
   Mg: 6 O at 2.00–2.12 Å
   Mg: 6 O at 2.03–2.48 Å
   W: 6 O at 1.89–1.94 Å
   O: 1 W at 1.94 Å, 3 Mg at 2.03–2.12 Å
   O: 1 W at 1.91 Å, 3 Mg at 2.06–2.42 Å
   O: 1 W at 1.89 Å, 3 Mg at 2.00–2.48 Å

B) Pa-3, 117.4 Å³ per formula unit, energy above the lowest 9 meV/atom
   Mg: 5 O at 1.96–2.12 Å
   W: 6 O at 1.84–2.03 Å
   O: 1 W at 1.84 Å, 2 Mg at 2.04–2.12 Å
   O: 3 Mg at 1.96–2.04 Å, 1 W at 2.03 Å

# Mg14AW in P-6m2 (No. 187): A = Ti, Cr, Mn and Co (±5 kJ/mol per atom)

Mg14TiW: a 6.253 Å; c 9.917 Å; A–Mg distance 3.07 Å; formation energy 319 kJ/mol. Mg14CrW: a 6.224 Å; c 9.966 Å; A–Mg distance 3.08 Å; formation energy 334 kJ/mol. Mg14MnW: a 6.227 Å; c 9.965 Å; A–Mg distance 3.08 Å; formation energy 280 kJ/mol. Mg14CoW: a 6.171 Å; c 9.804 Å; A–Mg distance 2.96 Å; formation energy 322 kJ/mol.

# Crystal structures of MgW2O5 (±5 kJ/mol)

1) P-1, 88.7 Å³ per formula unit, energy above the lowest 0.0 kJ/mol
   Mg: 7 O at 2.05–2.36 Å
   W: 5 O at 1.75–2.17 Å, 2 W at 2.90 Å
   W: 6 O at 1.96–2.10 Å, 4 W at 2.51–2.90 Å
   O: 2 W at 1.97–2.10 Å, 2 Mg at 2.06 Å
   O: 3 W at 1.98–2.17 Å, 1 Mg at 2.29 Å
   O: 3 W at 2.04–2.08 Å, 1 Mg at 2.36 Å
   O: 2 W at 1.96–2.03 Å, 1 Mg at 2.10 Å
   O: 1 W at 1.75 Å, 2 Mg at 2.05–2.07 Å
2) Cmcm, 108.6 Å³ per formula unit, energy above the lowest 27.0 kJ/mol
   Mg: 6 O at 1.97–2.47 Å
   W: 5 O at 1.74–2.48 Å, 1 W at 2.48 Å
   O: 2 Mg at 1.97 Å, 2 W at 2.10 Å
   O: 3 W at 1.98–2.48 Å, 1 Mg at 2.47 Å
   O: 1 W at 1.74 Å, 1 Mg at 2.01 Å

# Relaxed crystal structures (±1.2 kcal/mol per atom)

MgWO2
Space group P-1 (No. 2), 16 atoms in the conventional cell
Cell: a = 2.767 Å, b = 8.371 Å, c = 8.462 Å, α = 79.35 °, β = 83.32 °, γ = 88.62 °
Mg ×2 at 0.8207 0.9137 0.3171; neighbours 6 O at 1.98–2.46 Å
Mg ×2 at 0.3235 0.2715 0.3488; neighbours 5 O at 1.96–2.19 Å
W ×2 at 0.0280 0.8661 0.9850; neighbours 4 O at 2.06–2.15 Å, 3 W at 2.30–2.77 Å
W ×2 at 0.3498 0.5821 0.3769; neighbours 4 O at 2.11–2.24 Å, 4 W at 2.49–2.85 Å
O ×2 at 0.5245 0.2185 0.8354; neighbours 3 W at 2.06–2.22 Å, 2 Mg at 2.16–2.46 Å
O ×2 at 0.1071 0.5469 0.7448; neighbours 2 Mg at 2.01–2.19 Å, 2 W at 2.11–2.15 Å
O ×2 at 0.6028 0.8958 0.7874; neighbours 3 Mg at 1.96–2.27 Å, 2 W at 2.13–2.15 Å